Paddock Wood Primary Academy


Mrs Fidock's news update

Thank you to everyone who has continued to follow the one-way system this week. We do understand that this is slightly inconvenient, but it's to help keep our community safe. We continue to do the same in school by wearing masks in communal areas, increased hand-washing and reducing assembly sizes. We are monitoring the situation daily and if necessary taking advice from Public Health England. We please ask that you continue to use a Lateral Flow Test (LFT) if your child develops symptoms. If the LFT is positive, please keep them off school and book a PCR test - we please ask that you keep your child off school until you have a negative PCR result - if the PCR is positive, you must keep your child off for 10 days.

Thank you for helping us keep you and your families safe, please do get in touch if you have any questions.


Helping Our School Community

We are proud of Andreea, Leia and Jacob from 4DP this week because they saw the play equipment trolley was in a mess and gave up their time to organise it. They have made labels for each section and volunteered to check it each day so the equipment is looked after.

Sienna, Jessica and Alathaea 6C

Look at the wonderful Inquiry books Y6 have produced. These show our Learner Profile Attributes and help us consider how we demonstrate these in our learning.

Curriculum corner

Each week we want to give you ideas to enable you to support your child at home with a particular aspect of the curriculum. Our subject leaders will be sharing hints and tips to help you along the way and will be offering further ideas and resources that you might like to access at home. This week our focus is....Languages


The European Day of Languages 2021

26th September is the European Day of Languages, a day when Europe celebrates the rich diversity of world languages spoken across the continent, and this year it’s the 20th anniversary. In our academy, we have several different languages spoken by families at home but did you know that in London schools, just 40 miles away, over 300 different languages are spoken?

Here at Paddock Wood Primary Academy we would like to contribute to the celebration and are planning a fun day for the children next week. We will be enjoying traditional stories from around the world, listening to music, learning greetings and a few basic expressions in different languages, and finding out about foods and customs. But to make it more meaningful, we would like to invite parents, family members and friends to become involved as well.

If you have family links with another country or have spent time living or working anywhere outside the UK, it would be lovely if you could spend a few minutes sharing some of your experiences with your child, so that they in turn can share with their class. Maybe you could help your child teach their friends how to say ‘Hello’, ‘Please’ and ‘Thank you’? Or tell them what people generally eat for breakfast in those countries? If you moved here as an adult, you might like to talk about school life or favourite playground games. In past years the children have loved sharing language and lifestyle stories with each other, and with your help we hope to make this Languages Day a real celebration.

Ďakujem gracias merci شكرا хвала mulțumesc

ačiū آپ کا شکریہ obrigada grazie 谢谢你 bedankt teşekkürler நன்றி ďakujem dziękuję ci

and thank you!


Word of the Week


Swedish The act of waking up at dawn, and going outside just to hear birds chirping and singing.

Office Messages

No smoking on site

Please note that smoking is not permitted on the academy grounds, this includes Vaping.

After School Club bookings

Wherever possible please ensure sessions are booked in advance of the day to allow sufficient time to provide food for the children.

Secondary School Open Events

If your child is attending an open morning and will therefore be arriving late to school, please email the school office in advance via advising of their approximate arrival time and whether they are having a school meal or packed lunch.

ParentPay auto top up

ParentPay has the facility to set up an automatic top up when your account is low. If you would like to set up the auto top up function on ParentPay please follow the instructions found here.

Car Park

Can we please remind you that our car park is only to be used by Blue Badge holders and School Taxis at drop off and pick up. We will be monitoring this over the coming weeks.

Thank you.

Dates ahead

Some dates for your diary:

28.9.21: PTA Annual General Meeting 7pm PWPA Hall, all welcome

1.10.21: Harvest Festival - children only event in St. Andrew's Church.

15.10.21: PTA Autumn Disco - information to follow

20.10.21: Parents Evening for all via School Cloud

22.10.21: Last Day of Term 1

7.11.21: PTA Firework Event - details TBC

8.11.21: First Day of Term 2

17.11.21: Flu Vaccine - more information to follow

26.11.21: INSET Day, PWPA closed to all pupils

3.12.21: School Choir to Bligh Meadow for Demelza House

7.12.21: Pantomime

17.12.21: Last Day of Term 2 - early finish at 2pm for all children - no ASC.

Learner Profile Certificates this week go to:



You have consistently shown yourself to be a real thinker; this is already evidenced through progress in your reading comprehension skills, the quality of your writing and your mathematical reasoning.



Being a balanced and reflective learner across every subject. You work hard on every task to make it what it can be and show real enjoyment in your learning.



For showing good caring and collaboration skills, working well with others and helping out.


Alathaea and Jessica

A risk taking, creative approach to their inquiry work.



For being a balanced and reflective learner this week. You have given a great deal of thought to your work on different communities this week.



For showing that you are an excellent inquirer and communicator when researching and writing paragraphs about different religions.



For being a reflective learner this week. You have checked you are on the right track with your work and made adjustments when needed.



For being a real risk-taker in our gymnastics lessons and challenging yourself to come up with some very unique and interesting balances. Well done!



For being open-minded and taking on the ideas of others when working in a group to make rangoli patterns.



For being a risk-taker in his approach to maths and persisting with trying to figure out a really tough problem over the week.



For always being principled and caring by ensuring that the classroom is tidy and organised. Thank you Darcey.



For being extremely knowledgeable. You have explained how different types of rocks are made and have written some excellent observations in our experiments. Very impressive!



For showing good communication, caring and problem solving skills in our group work this week. You have helped your team to make a very informative and creative Stone Age tools poster.



George has been a brilliant thinker in maths this week! He has displayed super reasoning skills when explaining his answers. Well done!



For being a principled learner. You always try your best and display wonderful presentation in your books. Great job Zac!


Freddie Jenner

Freddie has been a deep thinker this week when solving maths problems and studying deforestation.



For being a reflective and communicative learner this week. You have been able to maturely discuss your feelings using our 'Colour Monster' story. Well done!



For being knowledgeable and knowing that capital letters are not just for the beginning of sentences.



For being a reflective learner. You recognised that you made a mistake and

went on to correct yourself. Well done




An absolutely amazing start to Year 6! You have shown a real determination to always do your best and challenge yourself in all areas of the curriculum. Well done Max - keep it up!



Fantastic effort and determination with your writing since the start of this term. You have taken your time to edit and improve your writing independently on your Chromebook and made sure that it was something that you were really proud of.



For a supreme effort with your times tables. You have really applied yourself this week and seen great success.



A persistent, inquiring approach to her maths - particularly with division.



For putting great thought and effort into your English work this week. Your diary entry was well structured and very engaging.



You have been working really hard this week to complete your daily checklist independently. Excellent effort, Mia! Keep it up!



For making a fantastic start on your diary entry. I was so impressed with the figurative language you have used.



For some fabulous work with negative numbers - you completed 4 sheets! Keep it up Hunter, we are so proud of you!



For always working hard, producing quality work in every lesson - you're a great role model!



For wonderful focus throughout the week, producing a creative report on digestion and showing excellent skills in Maths.



Your work is always presented to a high standard. You are always keen to ask questions and show resilience when challenging yourself with your Maths skills. Well done!



For a mature and principled approach to his learning this week, especially in maths. Well done Ryan, keep up the good work.



For being extremely hardworking this week. You produced an excellent set of instructions on 'How to Wash a Woolly Mammoth' and presented this beautifully. Great job!



Jack has worked so hard with his writing this week. He has impressed us with his super diary entry, well done!



For showing great enthusiasm when reading and for trying hard to improve his handwriting in lessons. Well done Michael!



Isla has made exceptional progress in her writing in the last two weeks; it is now beautifully presented and interesting to read.



For working really hard this week and improving his listening skills. Well done!



For always showing respect to all adults and her peers.



Always asking questions and sharing your knowledge during class discussions.

Well done

Anya caroline reedman

Introducing Anya Reedman, Born 20/09/21 weighing 7lb 10oz. We send our huge congratulations to Mr and Mrs Reedman and their family on the safe arrival of Anya Caroline Reedman on Monday 20th September, they are still in hospital, but she is doing really well.

Our EYFS children have been busy helping to improve their environment. They have planted some bulbs and helped Mrs Donovan build a new sandpit. Click through the photos to see what they got up to...look at the concentration on their faces.

They followed the instructions and then used tools to complete the jobs.

To do this they had to demonstrate the following Learner Profile Attributes:

Thinker - We had to make decisions for ourselves to solve problems.

Communicator - We had to make sure we explained how we might do things to our friends.

Caring - We care about our environment and want to make it better.

Well done EYFS!

Parent/carer Drop in

Drop in and see Charlotte Gunning, Family Support and/or Louise Milligan, Inclusion Lead for a cup of coffee or tea and some biscuits this Wednesday at 9am in the Community Room. It is a great time to catch up with either Miss Gunning or Mrs Milligan and discuss any concerns or worries about your child. If you feel a more confidential or in depth meeting is needed then please contact the office to make an appointment.

Calling all Parents

  • Are you interested in understanding our PYP curriculum more?

  • Do you want to have a part in shaping our school?

We are looking for parents to join our PYP consultation group. If you are interested in finding out more please contact

Absence - coughs and colds

We have had a lot of children kept off school because of coughs and colds. Whilst we understand that children do get poorly with colds, once they are in school with all their friends, children often forget about any aches or pains and enjoy their day. Missing school can impact on a child's ability to settle and reach their full potential. We will always call you if your child is poorly and send them home if necessary.


Sleep is as important as diet and exercise for all children to stay healthy...but how much sleep should my child be having every night? This is what the experts say...

4 year olds need at least 11.5 hrs per night

5 year olds need at least 11 hrs per night

6 year olds need at least 10 hrs per night

7 year olds need at least 9.5 hrs per night

8-11 year olds need at least 9 hrs per night

Sleep enables children to grow and process their day which is so important for their physical, emotional and social development.

Establishing a good bedtime routine is key to your child achieving a successful nights sleep. If you need any advice or support with bedtimes or encouraging your child to sleep/develop good habits around bedtime,

Contact Charlotte on 07702 881387 or email:

One Way System

If you come through the Forest Road gate and you need to drop at EYFS/Y1 or Y3 please could you come through the top EYFS gate, through the EYFS playground and arrive opposite Y1. This will allow us to keep to a one way system, but you don't have to walk all the way round the school.

If you have children in Y5 or Y6 to collect - we please ask that you wait in the car park as previously arranged, so the area outside these classrooms is not blocked.

If you wait for your Y5 or Y6 child outside another year group - they will be sent around the building to meet you.

This system helps to keep things moving.

Which lines further down have "Rotational" in them? List them unchanged.

'''
## Geometry and vibrations of CN[C@@H]1C[C@H](S)C[C@@H]2[C@@H](CCN2/C=N\c2cnccn2)N1, C14H22N6S, calculated (gas phase, Å, at the energy minimum)

43
CN[C@@H]1C[C@H](S)C[C@@H]2[C@@H](CCN2/C=N\c2cnccn2)N1 C14H22N6S
C -4.3009 1.8551 -1.3479
N -3.1782 2.1129 -0.4640
C -2.5774 0.9210 0.1175
C -1.4941 1.3979 1.0759
C -0.7012 0.3207 1.8161
S 0.6452 1.2420 2.6391
C -0.1733 -0.8180 0.9448
C 0.3759 -0.3851 -0.4110
C -0.7195 0.2042 -1.3548
C -0.5127 -0.5370 -2.6766
C -0.0321 -1.9071 -2.2392
N 0.8667 -1.5621 -1.1430
C 1.8389 -2.4171 -0.7684
N 2.7413 -2.3650 0.1488
C 3.1417 -1.2353 0.8300
C 3.4627 -1.3685 2.1977
N 3.9677 -0.3796 2.9158
C 4.1840 0.7724 2.2630
C 3.8805 0.9095 0.9215
N 3.3538 -0.0803 0.1907
N -2.0518 -0.0671 -0.8319
H -4.0604 1.2562 -2.2364
H -4.7144 2.8005 -1.6913
H -5.0782 1.3325 -0.7910
H -2.4718 2.6629 -0.9368
H -3.3754 0.4230 0.6753
H -0.7931 2.0240 0.5143
H -1.9693 2.0562 1.8014
H -1.3294 -0.1092 2.5962
H 1.2366 0.1945 3.2254
H -0.9851 -1.5227 0.7650
H 0.6071 -1.3505 1.4905
H 1.1955 0.3222 -0.2863
H -0.5400 1.2751 -1.4963
H -1.4197 -0.5690 -3.2795
H 0.2707 -0.0476 -3.2542
H 0.5056 -2.4464 -3.0150
H -0.8679 -2.5195 -1.8888
H 1.8164 -3.3360 -1.3498
H 3.2983 -2.3200 2.6872
H 4.6056 1.5913 2.8287
H 4.0596 1.8462 0.4095
H -2.7077 -0.1776 -1.5923

Vibrational wavenumbers, cm⁻¹: 21, 49, 67, 72, 87, 97, 103, 123, 150, 167, 188, 223, 242, 254, 260, 276, 286, 306, 348, 379, 391, 411, 431, 468, 492, 517, 549, 562, 571, 595, 621, 640, 667, 692, 742, 753, 775, 785, 812, 844, 856, 865, 891, 911, 930, 939, 947, 972, 976, 986, 992, 1002, 1010, 1025, 1036, 1059, 1076, 1086, 1132, 1138, 1154, 1167, 1171, 1176, 1191, 1195, 1214, 1218, 1227, 1237, 1254, 1263, 1271, 1309, 1312, 1329, 1337, 1343, 1363, 1367, 1372, 1380, 1389, 1407, 1409, 1411, 1435, 1459, 1474, 1479, 1480, 1493, 1499, 1502, 1511, 1514, 1520, 1532, 1555, 1620, 1687, 2702, 2963, 2997, 3021, 3022, 3035, 3053, 3062, 3067, 3074, 3084, 3102, 3106, 3109, 3116, 3123, 3126, 3172, 3178, 3198, 3518, 3546
Zero-point energy: 229.4 kcal/mol
Entropy at 298.15 K (vibrations below 60 cm^-1 counted as 60): 594.0 J/(mol K)
Rotational constants (GHz): 0.483, 0.216, 0.168
'''

Rotational constants (GHz): 0.483, 0.216, 0.168